# Data
/*
Geometry and vibrations, computed (gas phase, Å, at the energy minimum)

N#CCC(O)(O)CB(O)O, C4H8BNO4

Vibrational wavenumbers, cm⁻¹: 57, 64, 94, 136, 188, 295, 304, 326, 352, 366, 406, 429, 457, 467, 520, 589, 618, 671, 746, 800, 821, 864, 915, 959, 1029, 1037, 1104, 1110, 1118, 1204, 1235, 1291, 1322, 1359, 1405, 1439, 1456, 1461, 1471, 2300, 3029, 3082, 3108, 3140, 3758, 3774, 3824, 3850
Zero-point energy: 361.0 kJ/mol
Entropy at 298.15 K (vibrations below 60 cm^-1 counted as 60): 424.0 J/(mol K)
Rotational constants (GHz): 2.359, 0.784, 0.725

18
N#CCC(O)(O)CB(O)O
N -0.9103 -1.3693 3.3484
C -0.2712 -1.1554 2.4092
C 0.4639 -0.8192 1.1926
C -0.4997 -0.6354 0.0131
O -1.5128 0.3003 0.3365
O -1.0638 -1.9004 -0.1947
C 0.2194 -0.0986 -1.2102
B 0.7988 1.3729 -1.0894
O 0.2213 2.3366 -0.3268
O 1.9206 1.6685 -1.7996
H 1.1713 -1.6117 0.9586
H 1.0119 0.1060 1.3644
H -2.0062 -0.0464 1.0891
H -1.6388 -1.8443 -0.9627
H -0.5015 -0.0983 -2.0348
H 1.0070 -0.7978 -1.4893
H -0.5768 2.0011 0.0984
H 2.1668 2.5914 -1.7029

C=C[C@H](O)OC#N, C4H5NO2

Vibrational wavenumbers, cm⁻¹: 69, 83, 167, 288, 380, 430, 455, 530, 569, 636, 753, 839, 957, 975, 1017, 1045, 1088, 1189, 1313, 1333, 1368, 1446, 1465, 1696, 2295, 3144, 3161, 3191, 3256, 3773
Zero-point energy: 232.7 kJ/mol
Entropy at 298.15 K (vibrations below 60 cm^-1 counted as 60): 352.3 J/(mol K)
Rotational constants (GHz): 4.261, 2.092, 1.855

12
C=C[C@H](O)OC#N
C 0.1403 -1.2891 -1.2224
C -0.4966 -0.8294 -0.1494
C -0.7521 0.6247 0.0930
O -0.0426 1.4850 -0.6974
O -0.4939 0.8988 1.5305
C 0.7561 0.7929 1.8298
N 1.8874 0.7071 2.0772
H 0.3035 -2.3474 -1.3567
H 0.4998 -0.6259 -1.9965
H -0.8772 -1.5009 0.6086
H -1.8016 0.8880 0.0107
H 0.8769 1.1963 -0.7274
*/

# Task
How many lines further up contain "Rotational"?

# Answer
2

Tuesday, October 04, 2005

Local Story

Triple plum blessing: The story of Nora, Alice and Anna Youtz of Tenafly begins on a bridge in Qinzhou, a Chinese city of a million people so far south it is almost in Vietnam. On May 25 last year, three tiny morsels wrapped in baby blankets were found by a passer-by who reported them to the district police station. Police officer Gan Xiang-ming picked them up and took them to the city welfare office.

Monday, October 03, 2005

Friday, September 30, 2005

Local Story

Local couple praised for adoption work: Before adopting their two young daughters from China, Tim and Sue Muldoon never gave international adoption much consideration. Today, the couple mentor couples considering adoption and both have published articles on the subject.


Bats a 'likely source' of Sars: Researchers found a virus closely related to the Sars coronavirus in bats from three regions of China.

Concerns Grow Over Executions in China: Comprehensive death penalty statistics remain a state secret, although local jurisdictions will announce executions when that serves a political purpose. Human rights groups, however, say China executes more people than the rest of the world's governments combined.

US Warns of Possible Terror in China's Northwest: The United States has warned American travellers to be vigilant against a terrorist attack in China's restive northwestern region of Xinjiang after Beijing told police there to be prepared for danger.

Thursday, September 29, 2005

Lady Bug Cake

Betty Crocker has a Lady Bug Cake recipe that will be fun for the kids.

Delight your little ones with this cute-as-a-bug cake. All you need are cake mix, frosting and a few cookies and candies.

(Thanks Brian!)

Book Review on NPR

Alan Cheuse reviews A Thousand Years of Good Prayers by Chinese emigre Yiyun Li. It's a collection of stories about life in modern China and the United States.


Shanghainese Asked to Speak Putonghua: People from other parts of China often complain that visiting Shanghai is like arriving in a strange city.

Headhunting Heats Up in China Market: The world's largest law firms are intensely interested in China and the other fast-growing economies of Asia. But firms eager to open or expand offices there are finding the supply of lawyers is outstripped by demand.

Fur flies as rivals pit the panda against the monkey in battle for Olympic glory: China's Communist Party officials are locked in a battle over which animal to choose as mascot for the Beijing Olympics in 2008.

China's model for a censored Internet: As China began to go online, observers made brash predictions that the Internet would pry the country open. Cyberspace, the thinking went, would prove too vast and wild for Beijing to keep under its thumb.

Wednesday, September 28, 2005

Featured Blog

The featured blog for today is journeytogwen.blogspot.com.

That's right, ramblings about our journey to adopt our daughter from China - the ups, the downs, the heart-stopping moments of (oh my . . .!) is that the Fed-Ex guy!?!, when will we ever clear Immigration??!?! and the hurry-up-and-wait syndrome that is the adoption process...

Monday, September 26, 2005


China Tightens Its Restrictions for News Media on the Internet: China on Sunday imposed more restrictions intended to limit the news and other information available to Internet users, and it sharply restricted the scope of content permitted on Web sites.

China Related TV

China SproutChina Sprout posts a much-appreciated weekly guide for China Related TV listings.